Using Deer Attractants for Observation Instead of Hunting

No Pressure + Deer Attractants = Great Hunting Intel

When most whitetail hunters talk about deer attractants and mineral supplements, they automatically drift towards the deer hunting application of them. After all, our powerful and attractive product can create one of the best hunting sites you’ve ever sat above. But eventually, you’d probably educate a few bucks about your intentions if you sat over a site too much. And additionally, an increasing number of states do not allow hunters to hunt over or even near anything that could be considered bait anyway, which would rule this scenario out too. So have you ever considered using a deer attractant to enhance a bait site or mineral site without hunting it?

It might seem crazy to some people – why spend the effort and money on keeping a site like that running if you can’t directly hunt the deer using it? But there are actually several benefits of doing just that. Here’s how to use deer attractants and some tips on where and why to use them.

Why Use This Strategy?

The best reason for using this approach is that you can gain valuable insight about the deer using your property in a way that you might not if you were hunting it. Whitetails are pretty quick at patterning people, so hunting a deer bait site several days in a row definitely turns the pressure on. With this strategy, however, you can capture trail camera pictures of essentially unpressured deer (since you don’t hunt it). This property reconnaissance helps you understand truly which deer are using your land; whereas, mature bucks may be reluctant to use a bait site that is regularly hunted. That is the true power of this deer attractants strategy.


In addition, if you’re wondering how to attract deer to your property, this product is so versatile for different situations. There are several ways to use this product, depending on the situation. At easier to access sites (i.e., accessible via a trail system), this is probably the best deer attractant to mix with corn because it adds fat calories (soybean oil), 90+ minerals, unrefined salt, and attraction power (scent of soybeans) to the bait pile. For more remote areas, you can pour it onto decaying wood or directly onto the soil to create the best deer mineral attractant. These are all very good ways to attract deer.

The article is interrupted here by numbers from a calculation:
<<<
## Crystal structure (calculated, ±0.03 eV/atom)

FeN3Cl5
Space group P1 (No. 1), 36 atoms in the conventional cell
Cell: a = 4.668 Å, b = 8.925 Å, c = 19.558 Å, α = 90.01 °, β = 90.77 °, γ = 90.03 °
Fe ×1 at 0.0070 0.1737 0.5371; neighbours 1 N at 1.53 Å, 3 Cl at 2.12 Å
Fe ×1 at 0.4964 0.3199 0.0330; neighbours 1 N at 1.53 Å, 3 Cl at 2.12 Å
Fe ×1 at 0.9890 0.6737 0.4630; neighbours 1 N at 1.53 Å, 3 Cl at 2.12 Å
Fe ×1 at 0.5072 0.8199 0.9670; neighbours 1 N at 1.53 Å, 3 Cl at 2.12 Å
N ×1 at 0.2399 0.0759 0.5051; neighbours 1 Fe at 1.53 Å
N ×1 at 0.2615 0.4199 0.0019; neighbours 1 Fe at 1.53 Å
N ×1 at 0.7556 0.5760 0.4949; neighbours 1 Fe at 1.53 Å
N ×1 at 0.7422 0.9200 0.9981; neighbours 1 Fe at 1.53 Å
N ×1 at 0.3027 0.1420 0.7425; neighbours 1 Cl at 1.47 Å
N ×1 at 0.2000 0.3618 0.2352; neighbours 1 Cl at 1.47 Å
N ×1 at 0.6977 0.6429 0.2573; neighbours 1 Cl at 1.47 Å
N ×1 at 0.8012 0.8607 0.7646; neighbours 1 Cl at 1.47 Å
N ×1 at 0.0579 0.8520 0.1988; neighbours 2 Cl at 1.65–1.69 Å
N ×1 at 0.4539 0.6574 0.6960; neighbours 2 Cl at 1.65–1.68 Å
N ×1 at 0.9445 0.3518 0.8012; neighbours 2 Cl at 1.65–1.68 Å
N ×1 at 0.5438 0.1573 0.3040; neighbours 2 Cl at 1.65–1.68 Å
Cl ×1 at 0.0132 0.2009 0.7552; neighbours 2 N at 1.47–1.65 Å
Cl ×1 at 0.4858 0.3016 0.2526; neighbours 2 N at 1.47–1.65 Å
Cl ×1 at 0.9877 0.7012 0.2448; neighbours 2 N at 1.47–1.65 Å
Cl ×1 at 0.5144 0.8016 0.7474; neighbours 2 N at 1.47–1.65 Å
Cl ×1 at 0.7652 0.5907 0.6658; neighbours 1 N at 1.68 Å
Cl ×1 at 0.7521 0.9270 0.1675; neighbours 1 N at 1.69 Å
Cl ×1 at 0.2311 0.0918 0.3340; neighbours 1 N at 1.68 Å
Cl ×1 at 0.2511 0.4262 0.8325; neighbours 1 N at 1.68 Å
Cl ×1 at 0.2275 0.5363 0.3958; neighbours 1 Fe at 2.12 Å
Cl ×1 at 0.2575 0.9526 0.8989; neighbours 1 Fe at 2.12 Å
Cl ×1 at 0.7683 0.0364 0.6043; neighbours 1 Fe at 2.12 Å
Cl ×1 at 0.7461 0.4526 0.1012; neighbours 1 Fe at 2.12 Å
Cl ×1 at 0.7416 0.2543 0.4563; neighbours 1 Fe at 2.12 Å
Cl ×1 at 0.7498 0.2394 0.9517; neighbours 1 Fe at 2.12 Å
Cl ×1 at 0.2542 0.7544 0.5438; neighbours 1 Fe at 2.12 Å
Cl ×1 at 0.2539 0.7393 0.0484; neighbours 1 Fe at 2.12 Å
Cl ×1 at 0.2164 0.3536 0.5885; neighbours 1 Fe at 2.13 Å
Cl ×1 at 0.2887 0.1408 0.0841; neighbours 1 Fe at 2.13 Å
Cl ×1 at 0.7801 0.8536 0.4115; neighbours 1 Fe at 2.13 Å
Cl ×1 at 0.7145 0.6408 0.9158; neighbours 1 Fe at 2.13 Å
Volume 203.7 Å³ per formula unit, formation energy 0.681 eV/atom

* * *

## Crystal structures (±3 kJ/mol per atom)

FeN2Cl5O
Space group P2_1/c (No. 14), 36 atoms in the conventional cell
Cell: a = 7.725 Å, b = 6.921 Å, c = 15.273 Å, β = 96.47 °
Fe ×4 at 0.8244 0.7846 0.8611; neighbours 1 O at 1.95 Å, 3 Cl at 2.17–2.18 Å
N ×4 at 0.5445 0.8134 0.6200; neighbours 1 Cl at 1.47 Å
N ×4 at 0.9130 0.7254 0.1206; neighbours 1 Cl at 1.46 Å
Cl ×4 at 0.7237 0.7160 0.0996; neighbours 2 N at 1.46 Å
Cl ×4 at 0.7445 0.5304 0.7839; neighbours 1 Fe at 2.17 Å
Cl ×4 at 0.7730 0.0453 0.7841; neighbours 1 Fe at 2.17 Å
Cl ×4 at 0.4656 0.7969 0.9289; neighbours 1 O at 1.66 Å
Cl ×4 at 0.0840 0.7346 0.4332; neighbours 1 Fe at 2.18 Å
O ×4 at 0.6790 0.8013 0.9574; neighbours 1 Cl at 1.66 Å, 1 Fe at 1.95 Å
Volume 202.9 Å³ per formula unit, formation energy 451 kJ/mol

---

FeN3ClO3
Space group P6_3mc (No. 186), 16 atoms in the conventional cell
Cell: a = 7.133 Å, c = 5.945 Å
Fe ×2 at 0.6667 0.3333 0.2858; neighbours 3 N at 1.70 Å, 1 Cl at 2.26 Å
N ×6 at 0.2054 0.4109 0.6812; neighbours 1 O at 1.15 Å, 1 Fe at 1.70 Å
Cl ×2 at 0.6667 0.3333 0.6658; neighbours 1 Fe at 2.26 Å
>>>

And as we mentioned earlier, there is another obvious reason this approach might be a good option for you. In some states, it is illegal to bait deer while hunting them, which often includes any caloric food source at all (including grains, fruits, vegetables, molasses, etc.). Since our product is made with crude soybean oil and chock full of fat calories, you definitely couldn’t hunt over it in that situation. However, some states may allow you to bait deer on your property, provided you don’t hunt within a certain distance of it. In this case, you could still get the benefit of baiting deer in front of your trail cameras without breaking any laws. But be sure to study your state’s regulations on this topic before you start.

=====
Lowest-energy products of mixtures of solids, 0 K (computed, machine-learned potential)

2 InF3 + 3 Be -> 2 In + 3 BeF2   -10.20 ± 0.2 eV
ZnBr2 + YBr3: no products of lower energy found
FeS + Ho2S3: no products of lower energy found
HgSe + USe3: no products of lower energy found
TmCl3 + TlCl: no products of lower energy found
Ho2Te3 + PtTe2: no products of lower energy found
4 PtS2 + 5 Sm2S3 -> 4 PtS + Sm10S19   -0.12 ± 0.8 eV
ZnSe + 3 Pd -> PdSe + Pd2Zn   -0.48 ± 0.19 eV
MoCl6 + ZrCl4: no products of lower energy found
DyCl3 + ReCl4: no products of lower energy found

HfSe2 + Dy2Se3: no products of lower energy found
Pm2O3 + Nb: no products of lower energy found
2 B2S3 + 5 Mo → 2 MoB2 + 3 MoS2   -5.41 ± 0.5 eV
3 WBr4 + 4 Ce → 3 W + 4 CeBr3   -28.10 ± 0.4 eV

Gd2O3 + 2 Sc ⟶ 2 Gd + Sc2O3   -20 ± 3 kcal/mol
3 CuTe + 2 Tm ⟶ 3 Cu + Tm2Te3   -169 ± 7 kcal/mol
Hg2Cl2 + RbCl: no products of lower energy found

Tl2O3 + 2 Tb = 2 Tl + Tb2O3
Formation energies (kJ/mol): Tl2O3 -409; Tb 0; Tl 0; Tb2O3 -1860.
ΔE = 2×(0) + 1×(-1860) − 1×(-409) − 2×(0) = -1451 ± 13 kJ/mol

FeF2 + HoF3: no products of lower energy found

Sb2Te3 + MnTe: no products of lower energy found

ZnBr2 + DyBr3: no products of lower energy found

PdCl2 + Eu -> Pd + EuCl2   -6.69 ± 0.08 eV
GaF3 + Rh: no products of lower energy found
3 NiF2 + 2 Ti -> 3 Ni + 2 TiF3   -8.21 ± 0.2 eV
CaF2 + Al: no products of lower energy found
PmI3 + Sn: no products of lower energy found
TlF + Ir: no products of lower energy found
ScF3 + Hf: no products of lower energy found
BaSe + Er: no products of lower energy found
BiBr3 + ThBr4: no products of lower energy found
ErF3 + Hg: no products of lower energy found

Ag2Te + 2 Cs -> 2 Ag + Cs2Te   -77 ± 4 kcal/mol
AcBr3 + Pb: no products of lower energy found
Tm2Te3 + 2 Nd -> Tm + 2 NdTe + TmTe   -42 ± 6 kcal/mol
9 CCl4 + 6 U -> 5 C + 4 CCl3 + 6 UCl4   -1282 ± 18 kcal/mol
PbBr2 + Mn -> Pb + MnBr2   -28 ± 1.8 kcal/mol
NiCl2 + ErCl3: no products of lower energy found
NaCl + Th: no products of lower energy found
3 Re2O7 + 14 Ho -> 6 Re + 7 Ho2O3   -2236 ± 18 kcal/mol
6 MoCl4 + 12 Ag -> 11 AgCl + AgMo6Cl13   -152 ± 18 kcal/mol
FeBr3 + CoBr2: no products of lower energy found
=====
-- end --

Best Places to Put Deer Attractants

While this approach could work for any property to get an unbiased look at the deer there, here are a few places where this would make the most sense.


How to Use This Approach for Hunting

Wait, didn’t we say we were not hunting over these deer attractants? Yes, but there are still ways you can use this method to inform your hunting strategies. First, simply having this site in an unpressured area could entice deer to stay longer than they otherwise might. Keeping them on your property is over half the battle once the general hunting season opens.

The piece is interrupted here by a data listing:
<<<
# Crystal structures (computed, ±5 kJ/mol per atom)

TaRhSn
Space group F-43m (No. 216), 12 atoms in the conventional cell
Cell: a = 6.116 Å
Ta ×4 at 0.7500 0.2500 0.2500; neighbours 4 Rh at 2.65 Å, 6 Sn at 3.06 Å
Sn ×4 at 0.2500 0.7500 0.7500; neighbours 4 Rh at 2.65 Å, 6 Ta at 3.06 Å
Rh ×4 at 0.0000 0.0000 0.0000; neighbours 4 Sn at 2.65 Å, 4 Ta at 2.65 Å
Volume 57.2 Å³ per formula unit, formation energy -152 kJ/mol

---

Tb5Rh6Sn18
Space group F-43m (No. 216), 116 atoms in the conventional cell
Cell: a = 13.776 Å
Tb ×16 at 0.3811 0.3811 0.1189; neighbours 10 Sn at 2.84–3.35 Å, 3 Rh at 3.00 Å, 3 Tb at 4.63 Å
Tb ×4 at 0.7500 0.7500 0.7500; neighbours 12 Sn at 3.42 Å, 6 Rh at 3.51 Å
Sn ×16 at 0.6636 0.6636 0.3364; neighbours 3 Rh at 2.76 Å, 3 Tb at 3.12 Å, 3 Sn at 3.37 Å
Sn ×4 at 0.5000 0.5000 0.5000
Sn ×48 at 0.7595 0.5748 0.9252; neighbours 2 Rh at 2.65 Å, 3 Sn at 2.91–3.23 Å, 3 Tb at 3.35–3.42 Å
Sn ×4 at 0.5000 0.5000 0.0000; neighbours 4 Tb at 2.84 Å
Rh ×24 at 0.2500 0.2500 0.0048; neighbours 6 Sn at 2.65–2.76 Å, 3 Tb at 3.00–3.51 Å
Volume 653.6 Å³ per formula unit, formation energy -1727 kJ/mol

---

Tb2Rh3Sn5
Space group Cmc2_1 (No. 36), 40 atoms in the conventional cell
Cell: a = 4.392 Å, b = 26.056 Å, c = 7.129 Å
Tb ×4 at 0.5000 0.8277 0.2403; neighbours 11 Sn at 3.13–4.00 Å, 7 Rh at 3.20–3.84 Å, 2 Tb at 4.39 Å
Tb ×4 at 0.5000 0.5235 0.2642; neighbours 6 Rh at 2.83–3.82 Å, 8 Sn at 3.11–3.35 Å, 4 Tb at 3.77–4.39 Å
Sn ×4 at 0.0000 0.6204 0.2679; neighbours 4 Rh at 2.69–2.85 Å, 3 Sn at 3.03–3.38 Å, 4 Tb at 3.35–4.00 Å
Sn ×4 at 0.0000 0.7941 0.9484; neighbours 4 Rh at 2.63–2.75 Å, 5 Sn at 3.04–3.38 Å, 3 Tb at 3.15–3.50 Å
Sn ×4 at 0.0000 0.9028 0.3918; neighbours 3 Rh at 2.59–2.67 Å, 3 Sn at 3.06–3.28 Å, 4 Tb at 3.13–3.28 Å
Sn ×4 at 0.0000 0.5479 0.6005; neighbours 4 Rh at 2.70–2.74 Å, 3 Sn at 3.03–3.28 Å, 5 Tb at 3.11–3.39 Å
Sn ×4 at 0.5000 0.7092 0.0224; neighbours 3 Rh at 2.69–2.71 Å, 4 Sn at 3.04–3.16 Å, 3 Tb at 3.13–3.46 Å
Rh ×4 at 0.5000 0.9493 0.4838; neighbours 5 Sn at 2.59–2.73 Å, 5 Tb at 3.05–3.61 Å
Rh ×4 at 0.0000 0.7231 0.2340; neighbours 7 Sn at 2.69–2.75 Å, 4 Tb at 3.50–3.84 Å
Rh ×4 at 0.5000 0.6067 0.5186; neighbours 6 Sn at 2.63–2.85 Å, 4 Tb at 2.83–3.82 Å
Volume 204.0 Å³ per formula unit, formation energy -784 kJ/mol
>>>
Back to the piece.

For a more specific hunting example, if you start seeing a mature buck using your remote site, you will need to figure out how he is accessing it and where he goes afterward. Study some aerial maps of your property and find some likely travel corridors or pinch points that the buck might use. If he primarily uses the site at night, it’s likely he will head to a bedding area in the morning, so look for densely vegetated areas on the map where a buck could feel safe during the day. Then place some trail cameras in those locations. After a week or two, sneak back in to check the cameras (or use the cellular option mentioned above). Once you find out where and when he is using a certain area, set up a tree stand or ground blind downwind of his primary access – remember to not hunt too close to your deer attractant site. By only hunting the perimeter of this area, you stand a great chance at attracting and then hunting a buck as he comes and goes.

Best Deer Attractant

This season, try using this amazing product and hunting approach to see how it goes. In most cases, the deer attractants will pull the deer in on their own – how you handle the hunting of them is up to you. But providing a no-risk area for deer – especially mature bucks – to congregate and get some nutrition and minerals from is a fantastic way to get a census of the deer using your property.